This shall mark the final chapter before the special chapter next time. After that, we shall begin the second phase, which I'm really excited for. Anyway; I only own the few OC's and Story, nothing else.
This is the prologue arc for the story, in case anyone wonders why it was so short.
The three hid while the guards passed. Uzume looked up, when they were out of hearing distance, Uzume looked back down on the two on the ground in the bush.
"Obsidian troops...shit!" Uzume growled as she hit the ground.
"Obsidian troops...? Why are they here?!" Neptune asked in confusion.
"..." Noire kept quiet, gulping as she looked out into the distance...where she saw black smoke rise where the village was, along with flames. She widened her eyes in shock, the signs of a fire clear as day.
"Something happened in the village! We have to go!" Noire said. Uzume and Neptune looked out into the distance as they saw the smoke rising. Uzume and Neptune's eyes widened as they realized what black smoke meant.
"Son of a-!" Uzume growled as she ran towards the village, along with Neptune. Noire was the last to follow, taking out Obsidian Troops quietly while they proceeded towards the village. As they continued, they noticed a large amount of troops present in the village area. Which was quite strange, for normally, when locating a isolated village they send fewer troops. However, this seemed...strange.
Uzume was the one thinking this, wondering why so many troops would come to such a isolated village. She had a bad feeling...that was for sure...
Upon arriving at the village, the the entire village was purged into flames. People running, and those who could fight fought of troops, though numbers were beginning to diminish for the opposing side. Neptune drew his blade and Uzume pulled out her knives. Noire pulled out her spear as the three quickly ran for the main village hall, which they would find old man Ikuro.
During the path, they encountered several troops. Neptune had skillfully defeated 3 of them, while Uzume defeated 2 while approaching. Noire had taken down 4, but they just kept coming. Armed with bows and swords and axes, they were around every corner, every path, every sighted place within the village.
As they continued, Uzume had heard one of the soldiers yell.
"There! Found the target!" Ultimately, Uzume had thought that it was just them that they were after. However, that made no sense. As far as she knew, they were just regulars living from the dictated life of the nation. Sure, Neptune was perhaps a bit careless and got into trouble when away, but even he wouldn't get this much attention by the capital of Planeptune. Uzume hardly ever left his villages borders, so it couldn't be her...
The only possible solution was...
But the mere thought of it sounded ridiculous. However, she doesn't know very much about Noire's background, so Uzume didn't cross out the possibility of it. Uzume kept her guard up, for if Noire was the target, there would undoubtably be trouble. She had heard that Noire was cursed from Neptune...and it involved a Nightröth. However, they only tread during the night, and on full moons, so it couldn't be the work of a röth.
The only way a röth could appear is when it at least turns night, but it's full power would not manifest itself until a Full Moon. Uzume took out 2 more soldiers swiftly and skillfully as she continued. However, a collapsing bell tower blocked her from the other two ahead. Embers and flames blew around, forcing Uzume to cover her eyes. Coughing, she waved her hand. She looked at the destruction of the bell tower as she cursed under her breath.
"Nepsy! Noirsy! Keep going! I'll catch up!" Uzume yelled as she took another route. On her way, she passed bye uite a useful weapon for this situation; A bow and arrow. Picking it up on instinct, she intended to take it with...but a hand held onto it.
And it wasn't a obsidian soldier hand either.
Uzume was shocked, but she shook the bow, the hand that held it falling to the ground. It was clear that the one that held it wasn't with the living any longer, so Uzume took the bow and arrows, rushing to catch up with Neptune and Noire...
Neptune and Noire kept going, Neptune taking out Obsidian troops left and right as they did. Neptune began breathing heavily, obviously exhausted. He fell to one knee, catching his breath.
"There...are so many of them!" Neptune yelled, before continuing to take breath. Neptune looked to the it slowly grew darker. Neptune widened his eyes in shock and confusion. He stood up, as thunder began rumbling in the air.
"It's...turning night...?" Neptune mumbled. The sound of metal hitting the ground was heard, as Neptune turned to see Noire gripping her chest, her skin turning pale. Her legs began to wabble as she fell and hit the ground, as she did Neptune rushed to her aid. He crotched down and turned her, seeing her pale face and seeming dead expression. She let out a weak, quiet high squeal, as she was now unresponsive to anything Neptune did.
"Hey, Hey! You okay?! Do you need a extra life or something?!" Neptune yelled.
The dark howl of a wolf was then heard.
Neptune swung his head back in realization. Immediately, he picked up Noire, holding her over his shoulder, as he ran towards the village hall. His sword in his other hand, he fought off anyone who got in his way. The sound of stomping grew louder and louder, it was obvious that, somehow, the Nightröth after Noire was here.
He had no idea how it was possible, from the old tales it was never heard of that the Nightröth's could control the night and bring it forth. But that didn't matter right now. There was no way Neptune would be able to fight off the Nightröth while carrying Noire. He had to get to the Hall, there he could at least get Noire to safety while defending the tsundere.
The dark howling grew louder and louder, and the stomping of the ground increased even further. Neptune continued to advance, not giving himself a breather even for an instant. When he was almost at the entrance to the hall, a shock wave knocked him off balance. Noire hit the ground, as well did Neptune. Neptune could, for some reason, not summon up any magic power or let alone strengh. That shock wave must've been some type of magic cancel? Either way, he was in trouble.
The shadow of a beast, that put the night to shame, covered him. Neptune managed to look up, to see a black wolf land on the ground, and it circled around to show the exact same Nightröth that was after Noire. The wolf he rode upon growled darkly and fiercely.
"Do you think...that you could escape...destiny...?" The Nightröth asked. It got off the wolf and slowly walked towards Noire. However, Neptune caught his eye first, seeing him summon up some strength to begin to get up. The röth walked over to him first, and slammed its foot onto Neptune back. Neptune yelled in pain, as the röth pushed down harder, twisting its foot.
"You've not yet awakened to...your power...but that won't be issuable for" The röth spoke as he reached to his hip, and slowly pulled out a black double edged one handed sword. He lifted it up to the air, and twisted it around so taht it pointed to the ground.
" now lost..." It it lowered its blade quickly. But, before it could reach...
A flash of light exploded, blowing the röth away. The wolf roared at the sudden burst of light, as the röth arose, witnessing the source.
It was Ikuro Jiigoku.
He held a staff in one hand, and a sword in the other. He had a serious and stern expression on his face, while his staff produced a blinding light. The Nightröth's wolf was forced to step back. The Nightröth itself stepped back as well, holding up his arm to block the light.
"Go back to the shadows where you came from!"
"Do you think you can command me...old man?" The Nightröth asked, as it lifted its sword, summoning a pitch black darkness. Before anything else happened, Ikuro pointed his staff at the röth, erasing his darkness and making him yell in both anger and pain.
"You have no power when Light is present! Begone!" Ikuro yelled, as the röth was forced into the continued to step back where the light didn't reach, as it was no longer within sight. The wolf also retreated, escaping into the darkness. Ikuro's staff brew less light as he bent down to Neptune.
"You must not die yet, neither that Noire child." Ikuro spoke as he set down his sword, flipping Neptune to his back.
"Old man...? How's Noire? She...ran outta HP so I think she needs a extra life or something." Neptune said, as Ikuro ignored that question, well, part of it anyway.
"The girl is fine. Listen to me, we don't have time. You take that girl, make your way towards Lowee and its army, there, you will find support on the matter." Ikuro said, Neptune slowly managed to get up, wrapping his hand around the Trinity Blade.
"What...? Lowee? Why Lowee? What's going on Old Man?" Neptune asked, as Ikuro grabbed his shoulder and lifted him off the ground.
"There's no time, you must flee to Lowee!" Ikuro ordered as he pushed him towards Noire, prompting him to get her out of here. But before Neptune could even question Ikuro's decision, the air grew more tense, as everything turned silent.
Ikuro looked behind him slowly, signaling that he must've knew something about this bad feeling that had appeared. Ikuro looked at Neptune.
"RUUUN!" He roared, but a large orb of darkness descended on the ground where the three were, blowing back Neptune, Ikuro remained where he was, holding one arm over his face. He looked at the mass of Darkness that had descended, raising his staff and summoning light from it.
However, this didn't affect the darkness at all. The darkness merely let out a high pitch screech that, after a instant, disappeared as all silence took control. Then, Ikuro's staff blew up, blowing Ikuro back and hitting a demolished building. Ikuro groaned in struggle, looking up, he saw a figure walking towards him.
"Obsidian... Heart..." He let out, as the figure didn't move, it raised it hand and Ikuro was forced to the air. Ikuro couldn't move, paralyzed for some reason, and seemingly being choked. The figure slammed it hand down, Ikuro hitting the ground hard enough to make a dent in the ground. It raised it hand again and lowered it with the exact same amount of force, Ikuro taking more and more damage. Finally, the figure known as Obsidian Heart raised it hand up and slowly gripped it hand, like trying to crush something.
Neptune, who was watching the entire scene okay out, decided to take action. He picked up his sword, and lightning shrouded it, sparking off of the ground. He rushed towards the figure. The figure known as Obsidian Heart noticed Neptune, but knew that his attack would do nothing.
How wrong it was.
The attack pierced through the darkness, as Obsidian Heart let out a earth shattering scream. A hand smacked him away, sending him flying into a collapsed building. Obsidian Heart growled in fury, obviously not pleased that someone managed to harm her, a child for that matter.
"Heh...hehehe..." Ikuro began chuckling, which Obsidian Heart noticed.
"You...have no...power...for what come..." Ikuro managed to speak, which Obsidian Heart didn't find very amusing. She gripped her hand again, making Ikuro suffer more.
"Nonsense..." Obsidian Heart spoke, her voice the tone of a mature woman. She then pushed her entire arm, sending Ikuro into a building at high speed, and later formed a ball of dark energy and launched it at him. A dark explosion occured, and it let out a loud boom.
"..." Obsidian Heart remained quiet. The darkness around her fading only slightly as the hand felt its side, and raised its hand, only to see blood soak her hand. Even then she said not a word, as she looked over at Noire. She slowly levitated to her, and picked her up by the hair.
"You...have caused me a lot of trouble...but no more." She said, before throwing Noire over her shoulder. She caught a glance of Neptune, unconcious and damaged to the point of bleeding. What a fragile being, she had thought. If he bleeds from a mere hit, then she has no need for concern over this child.
There is no hope.
[a table of results, not part of this text]
/*
# Calculated geometry (gas phase, Å, at the energy minimum)

39
C14H18N2O3S2
H -1.54 -2.45 -4.79
H 1.67 3.05 2.24
C 1.13 1.30 3.35
N -1.19 -0.73 -3.62
N 3.14 2.27 4.17
H 0.54 -3.51 -3.41
H -0.27 2.89 0.69
C -0.12 -0.32 -2.72
H 0.32 -0.46 4.29
H 0.17 0.81 -0.92
H 0.67 0.24 -3.24
H -1.62 -0.62 2.73
C -0.88 0.16 2.62
H 0.07 -1.75 -5.02
H -1.01 1.51 -2.01
C 0.49 -1.67 -2.22
H -2.68 -0.14 -1.49
C -1.80 -0.08 -0.84
H -1.42 -0.00 -4.28
C 0.20 0.27 3.49
C 0.28 -1.89 -0.73
O -3.44 0.28 1.16
H 4.71 2.86 4.98
H 1.56 -1.64 -2.40
C -0.65 0.57 -1.60
H 0.56 -2.91 -0.45
C -0.11 2.15 1.46
H 2.32 0.62 5.08
H -0.99 -3.21 -2.57
S -1.45 -1.75 -0.22
C 0.96 2.25 2.33
C 2.25 1.36 4.28
C -0.72 -1.95 -4.28
O 4.11 2.13 5.16
C -0.16 -2.74 -3.11
H 0.90 -1.22 -0.13
C -1.02 1.10 1.61
S -2.38 0.98 0.49
O -2.60 2.28 -0.08
SMILES: O=S(=O)(c1ccc(/C=N/O)cc1)[C@H]1C[C@@H]2NCC[C@@H]2CS1
*/
Darkness then shrouded both her and Noire, and she disappeared it no thin air...
Neptune slowly began to open his eyes, staring up at the ceiling of a...library. Neptune couldn't quite fathom what had happened, or how he got here, for from what he could recall, he was facing the final boss already, and then he got beat by one hit.
Neptune slowly began to rise up, but plopped back down when he felt a great sharp pain on his abdomen. He looked at himself, and saw that he was in a bed with bandages on his side. His shirt was off so he could see himself without raising his shirt.
"Don't move." A voice said, as Neptune looked around, only to see no one. Footsteps behind the purple haired child were then heard. Neptune glanced up from the bed, and saw a woman.
She had tan skin, and pink twin tails that reached her waist. She had a eye patch over her right eye. She had a grayish black long coat that had a hood on it, and had black pants and boots. She had a scythe attached to her back, along with fingerless black gloves on her hands. The coat also had segments of leather armor on it.
She walked over to the bed, pulled up a chair, and sat down. She inspected Neptune as she then spoke again.
"Your wounds will reopen if you move too much. I'm no doctor, but..." She said, as Neptune stared at her in confusion...
"...Who...are you?" Neptune asked, as the woman slowly composed herself by siting up straight.
"I am one of the leaders of the underground supply organization ASIC; Second in command, Magic." Magic introduced herself.
"...Hm." Neptune merely answered, as if not really caring much of her Idenity. "Any~Who~, what's the deal? Where am I?" Neptune asked, as Magic cleared her throat, standing up and walking around the area a little.
"I brought you back to the library where you found this book here." Magic said, as she picked up the small tome from Neptune bag, inspecting it.
"Hey! You stole that?! Is your pickpocket skill 100 or something?!" Neptune asked while pointing a finger at Magic. He then felt a sharp pain in his abdomen and covered it with both hands, hissing in pain.
"Don't shout, you'll reopen your wound." Magic said, walking back towards Neptune. "And I didn't steal was merely in your bag, and I just happened to catch a glance of it. Besides, I discovered it first." Magic said as he tossed the book onto Neptune's lap, and then walked back to the desk.
"I came here to try to get that book, for it wields some sort of great guidance...or so the legend goes. But imagine my surprise when a kid waltz on in here, wielding the Trinity Blade of the Quartet on his back, and takes it." Magic said, as Neptune merely remained quiet.
"Ah, crap baskets, you're not gonna tell me I have to go on some forced adventure now, are you?" Neptune asked, as Magic shook her head.
"Forced? No. Choice? Yes." Magic said as she stopped and looked at Neptuen dead in the eye.
"Ikuro Jiigoku has passed..." Magic said that, and Neptune's heart sank. Before he could question anything else, Magic spoke again.
"And Obsidian Heart has taken Noire back to the Capital. I know not of why, but it cannot be good. So, you have a choice. Either you can live out the rest of your days, knowing full well that Ikuro Jiigoku died for nothing and watch the world rot, or you can decide to save your friend, and save the world." Magic said sternly and seriously.
Neptune didn't amswer for a great amount of time. Ultimately, the death of Ikuro made his heart ache, and to make it worse he assumed not many of the villagers made it out of the village safely either. And the fact that Nepgear was in the village didn't ease him at all. For all he knew, Nepgear could be dead. But he didn't want to think about that, rather, he had a gut feeling that Nepgear had it out okay. Uzume, he knew was alright. It would take more than Obsidian Troops to take her down.
Neptune began to think deeper now...Save the world by choice, or do nothing...
Neptune inhaled.
"Oaky, I'll go save Noire and save the world and junk." Neptune answered. Magic gave a satisfied 'Hmph' and picked up a red bottle of something and handed it to Neptune.
"What this?"
"A health potion."
"NEPU?! Why didn't you give it to me Eariler?!"
"I wanted to know if you'd actually save the world. If you chose the other, I would've left you here to die." Magic said, and Neptune was stuck by her heartlessness. He had just narrowly escaped a slow death...
Well, he still drank the potion he was handed regardless, and slowly, the pain in his abdomen disappeared. Neptune ripped off the bandages, and lore and behold, the wounds were healed. Neptune stood up and stretched. Magic walked over, picked up his shirt and jacket, and threw it at Neptune.
"Hurry, we must make for Planeptune. We have a way into the city, and we're going to rescue your friend. After that, we must travel to Lowee and join up with the Rebel Army." Magic explained as she looked back at him, handing him his Trinity blade, in its sheath. "There, we will find the other member of the Quartet."
"Eh?" Neptune said, as he took hold of the sword.
"His name is Blanc. Our head Leader is there as we speak." Magic said as she handed Neptune his bag.
"What's he like?"
"...Uh..." Magic didn't know what to say to...describe him. But, one word in particular came to mind for the question.
"Huh, neat."
"Anyway, we must leave. If you're ready, let us depart." Magic said as she began walking towards the exit.
"...Talk about a Unexpected Journey."
"What was that?"
And so, the two began their journey to save the girl known as Noire. This will be the start of a grand journey...with the help of many family faces, most of which happens to be enemies...and the greatest protagonist known to Mankind.
The ultimate and unstoppable, Kung fu master-!
"Okay Lady Purple Heart, imma stop you right~ there."
In the Planeptune Basilicom, Neptune, CPU of Planeptune, was on the phone with someone. She held the phone up to her ear, as she listened to the man's questions.
"First question...Are these Nightröth's original? Because they sound oddly familiar to-"
"Don't say it, it's fine as long as we don't say it aloud."
"Second Question, why was Lady Nepgear a child?"
"I thought it was really cute to see lil' Nep Jr. like that!"
"And Why did you write your Male self in those situations with Lady Black Heart?"
"The better question is; How much will you pay me to be in those situations with Noire?"
"...You're gonna go FAR in this business."
The RPG "Shadow of Gamindustri" was later produced the next year.
It grossed 9 Billion Credits in its first week of release.
Due to Neptune's lack of foresight, however, as well as a conflicted contract, she received no money from the game and was stricken from the credits of the game.
She now lives, as broke as the day her series began, at Compa's Apartment.
This happened, however, after she was released from the hospital from a sudden attack from Blanc, who went on a rampage and inflicted life threatening damage on Neptune in a blood rage.